Bio-Computing and Emergent Computation
Skovde, Sweden
September 1-2, 1997
Call for Participation
BCEC97 is intended to be a general forum for presenting and
disseminating current research in biocomputing and emergent
computation. The aims are to strengthen this research area in Sweden
and to discuss and identify:
- common approaches, models and techniques
- appropriate levels for explaining emergent computation and cognition
- future developments in biological hardware and bioengineering
- short-term and long-term applications
Titles of invited talks and refereed papers include: Evolutionary
computation; classical and quantum computation in microtubules;
biocomputation and nonlinear dynamics in primitive sensorimotor
mechanisms; evolution of protein interaction; critical states in
[a table of results, not part of this article]
# Mixtures of solids and their lowest-energy products at 0 K (computed)

SiCl4 + MgCl2: no products of lower energy found

ZrSe2 + In: no products of lower energy found

---

3 RuF4 + Rh = RhF3 + 3 RuF3
Formation energies (kJ/mol): RuF4 -794; Rh 0; RhF3 -634; RuF3 -636.
ΔE = 1×(-634) + 3×(-636) − 3×(-794) − 1×(0) = -160 ± 30 kJ/mol

BiI3 + Ce = Bi + CeI3
Formation energies (kJ/mol): BiI3 -153; Ce 0; Bi 0; CeI3 -657.
ΔE = 1×(0) + 1×(-657) − 1×(-153) − 1×(0) = -504 ± 10 kJ/mol

MgS + 2 Ti = Mg + Ti2S
Formation energies (kJ/mol): MgS -337; Ti 0; Mg 0; Ti2S -345.
ΔE = 1×(0) + 1×(-345) − 1×(-337) − 2×(0) = -8 ± 13 kJ/mol

RhBr3 + Bi = Rh + BiBr3
Formation energies (kJ/mol): RhBr3 -201; Bi 0; Rh 0; BiBr3 -261.
ΔE = 1×(0) + 1×(-261) − 1×(-201) − 1×(0) = -60 ± 10 kJ/mol

TiSe2 + 4 Ir = IrSe2 + TiIr3
Formation energies (kJ/mol): TiSe2 -355.7; Ir 0.0; IrSe2 -112.0; TiIr3 -269.5.
ΔE = 1×(-112.0) + 1×(-269.5) − 1×(-355.7) − 4×(0.0) ≈ -26 ± 30 kJ/mol

9 P2S3 + 9 PtS = 5 PtP2 + 4 P2S7 + 4 PtS2
Formation energies (kJ/mol): P2S3 -101.6; PtS -79.1; PtP2 -212.9; P2S7 -152.5; PtS2 -107.2.
ΔE = 5×(-212.9) + 4×(-152.5) + 4×(-107.2) − 9×(-101.6) − 9×(-79.1) ≈ -477 ± 90 kJ/mol

3 FeS + 2 Ga = 3 Fe + Ga2S3
Formation energies (kJ/mol): FeS -89.7; Ga 0.0; Fe 0.0; Ga2S3 -418.4.
ΔE = 3×(0.0) + 1×(-418.4) − 3×(-89.7) − 2×(0.0) ≈ -149 ± 30 kJ/mol

MoTe2 + SrTe: no products of lower energy found

AsF3 + AlF3: no products of lower energy found

Dy2Te3 + Os: no products of lower energy found

---

CdF2 + 2 Na ⟶ Cd + 2 NaF   -107 ± 2 kcal/mol
2 GeSe2 + 3 Pt ⟶ PtSe2 + 2 PtGeSe   -66 ± 8 kcal/mol
Gd2Te3 + 3 Sr ⟶ 2 Gd + 3 SrTe   -91 ± 7 kcal/mol
3 PbSe + 2 Lu ⟶ 3 Pb + Lu2Se3   -174 ± 7 kcal/mol
Sc2O3 + Na: no products of lower energy found
Rh2S3 + PtS: no products of lower energy found

---

RhI3 + 3 Ag = Rh + 3 AgI   -14 ± 3 kcal/mol
AgCl + GeCl4: no products of lower energy found
BI3 + CeI3: no products of lower energy found
3 Sb2O5 + 10 Ho = 6 Sb + 5 Ho2O3   -1526 ± 14 kcal/mol
HfTe2 + Rb2Te: no products of lower energy found
IrS2 + Ag: no products of lower energy found
4 Sb2O3 + Ru = 6 SbO2 + RuSb2   -1 ± 10 kcal/mol
Sb2S3 + Np2S5: no products of lower energy found

* * *

## Lowest-energy products of mixtures of solids, 0 K (calculated)

BaS + Ni: no products of lower energy found
BeO + Sn: no products of lower energy found
Ag2Te + PuTe2: no products of lower energy found
BeSe + Ir: no products of lower energy found
3 ThF4 + 4 Dy = 3 Th + 4 DyF3   -109 ± 9 kcal/mol
HgSe + 2 Li = Hg + Li2Se   -88 ± 4 kcal/mol

* * *

## Polymorphs of BaMg6Si (±5 kJ/mol)

A) Cm, 205.7 Å³ per formula unit, energy above the lowest 0.0 kJ/mol
   Ba: 2 Si at 3.40 Å, 16 Mg at 3.55–4.28 Å, 2 Ba at 4.51 Å
   Mg: 7 Mg at 2.93–3.03 Å, 2 Ba at 3.55 Å
   Mg: 2 Si at 2.85 Å, 7 Mg at 2.93–3.39 Å, 3 Ba at 3.87–3.95 Å
   Mg: 1 Si at 2.81 Å, 6 Mg at 3.00–3.36 Å, 4 Ba at 3.87–4.28 Å
   Mg: 2 Si at 2.91 Å, 8 Mg at 3.02–3.44 Å, 2 Ba at 3.77–3.97 Å
   Mg: 1 Si at 2.77 Å, 7 Mg at 3.03–3.39 Å, 3 Ba at 3.63–4.28 Å
   Mg: 1 Si at 2.77 Å, 9 Mg at 2.97–3.44 Å, 2 Ba at 4.03–4.15 Å
   Si: 7 Mg at 2.77–2.91 Å, 2 Ba at 3.40 Å
B) Amm2, 210.6 Å³ per formula unit, energy above the lowest 93.4 kJ/mol
   Ba: 2 Si at 3.35 Å, 14 Mg at 3.43–4.12 Å, 2 Ba at 4.89 Å
   Mg: 1 Si at 2.79 Å, 8 Mg at 2.93–3.46 Å, 2 Ba at 3.70–4.05 Å
   Mg: 2 Si at 2.89 Å, 5 Mg at 2.98–3.23 Å, 2 Ba at 3.43 Å
   Mg: 6 Mg at 3.19–3.46 Å, 4 Ba at 4.12 Å
   Mg: 8 Mg at 3.05–3.23 Å, 2 Ba at 3.43 Å
   Si: 6 Mg at 2.79–2.89 Å, 2 Ba at 3.35 Å

* * *
Back to the article.
cellular automata; artificial molecular evolution; introns in nature
and simulated structure evolution; predicting protein folding;
complexity of DNA computations; molecular phylogenetic trees; extended
genetic algorithms; modified Huxley kinetics; evolutionary agents in
computational ecologies; attractor network models.
Further details of speakers and a provisional programme can be found
at the URL: http://www.his.se/ida/~bcec/
Rolf Eckmiller (Bonn, Germany)
The article is interrupted here by simulation data:
## Relaxed crystal structure (calculated, machine-learned potential, ±5 kJ/mol per atom)

CeNiZn2
Space group P4mm (No. 99), 4 atoms in the conventional cell
Cell: a = 3.761 Å, c = 5.479 Å
Ce ×1 at 0.0000 0.0000 0.0507; neighbours 4 Ni at 2.87 Å, 8 Zn at 3.31–3.34 Å, 4 Ce at 3.76 Å
Zn ×2 at 0.5000 0.0000 0.5477; neighbours 2 Ni at 2.52 Å, 4 Zn at 2.66 Å, 4 Ce at 3.31–3.34 Å
Ni ×1 at 0.5000 0.5000 0.8539; neighbours 4 Zn at 2.52 Å, 4 Ce at 2.87 Å
Volume 77.5 Å³ per formula unit, formation energy −65 kJ/mol
David Fogel (Natural Selection, USA)
Stuart Hameroff (Arizona, USA)
Lila Kari (W. Ontario, Canada)
Anders Lansner (KTH, Sweden)
/*
## Crystal structures (calculated, machine-learned potential, ±1.2 kcal/mol per atom)

### ZnFeC5N6O
Space group R-3 (No. 148), 252 atoms in the conventional cell
Cell: a = 19.107 Å, c = 17.904 Å
Zn ×18 at 0.2795 0.8740 0.5017
Fe ×18 at 0.8298 0.7858 0.3280
C ×18 at 0.7882 0.8814 0.7424
C ×18 at 0.9584 0.7992 0.7440
C ×18 at 0.2928 0.1345 0.3857
C ×18 at 0.2385 0.9760 0.3890
C ×18 at 0.6830 0.9383 0.7302
N ×18 at 0.3621 0.9601 0.5720
N ×18 at 0.3163 0.2540 0.5718
N ×18 at 0.3396 0.1877 0.4216
N ×18 at 0.2400 0.4486 0.4531
N ×18 at 0.2071 0.1639 0.2181
N ×18 at 0.8614 0.9711 0.6282
O ×18 at 0.3182 0.7255 0.6500
Volume 314.5 Å³ per formula unit, formation energy 166 kcal/mol

---

### Pb2FeC6N6
Space group P-3 (No. 147), 15 atoms in the conventional cell
Cell: a = 7.125 Å, c = 5.365 Å
Fe ×1 at 0.0000 0.0000 0.0000
Pb ×2 at 0.6667 0.3333 0.3971
C ×6 at 0.2439 0.1808 0.8027
N ×6 at 0.6988 0.0972 0.6890
Volume 235.9 Å³ per formula unit, formation energy 96 kcal/mol

---

### FePtC6N6
Space group Fm-3m (No. 225), 56 atoms in the conventional cell
Cell: a = 10.158 Å
Fe ×4 at 0.5000 0.5000 0.5000
Pt ×4 at 0.5000 0.5000 0.0000
C ×24 at 0.6974 0.0000 0.5000
N ×24 at 0.8109 0.0000 0.5000
Volume 262.1 Å³ per formula unit, formation energy 107 kcal/mol

---

### Sm2Fe17CN
Space group P-1 (No. 2), 21 atoms in the conventional cell
Cell: a = 6.469 Å, b = 6.503 Å, c = 6.520 Å, α = 83.79 °, β = 83.43 °, γ = 83.29 °
Sm ×2 at 0.6613 0.6519 0.6592
Fe ×2 at 0.9040 0.9037 0.9047
Fe ×2 at 0.3443 0.8540 0.3409
Fe ×2 at 0.8515 0.3431 0.3414
Fe ×2 at 0.3460 0.3440 0.8543
Fe ×2 at 0.7153 0.0017 0.2830
Fe ×2 at 0.0004 0.2821 0.7185
Fe ×2 at 0.2889 0.7121 0.9988
Fe ×1 at 0.0000 0.5000 0.0000
Fe ×1 at 0.5000 0.0000 0.0000
Fe ×1 at 0.0000 0.0000 0.5000
C ×1 at 0.5000 0.0000 0.5000
N ×1 at 0.0000 0.5000 0.5000
Volume 269.4 Å³ per formula unit, formation energy -38 kcal/mol

---

### FeSn2C6N6
Space group P-3 (No. 147), 15 atoms in the conventional cell
Cell: a = 7.144 Å, c = 5.305 Å
Fe ×1 at 0.0000 0.0000 0.5000
Sn ×2 at 0.6667 0.3333 0.9144
C ×6 at 0.2474 0.1659 0.2995
N ×6 at 0.7264 0.1305 0.1821
Volume 234.5 Å³ per formula unit, formation energy 88 kcal/mol

---

### Tb2Fe17CN
Space group P-1 (No. 2), 21 atoms in the conventional cell
Cell: a = 6.445 Å, b = 6.477 Å, c = 6.510 Å, α = 83.67 °, β = 83.32 °, γ = 82.94 °
Tb ×2 at 0.6637 0.6539 0.6576
Fe ×2 at 0.7149 0.0026 0.2825
Fe ×2 at 0.9996 0.2821 0.7192
Fe ×2 at 0.2927 0.7083 0.9988
Fe ×2 at 0.9039 0.9036 0.9045
Fe ×2 at 0.3450 0.8523 0.3415
Fe ×2 at 0.8498 0.3438 0.3419
Fe ×2 at 0.3468 0.3449 0.8534
Fe ×1 at 0.0000 0.5000 0.0000
Fe ×1 at 0.5000 0.0000 0.0000
Fe ×1 at 0.0000 0.0000 0.5000
C ×1 at 0.5000 0.0000 0.5000
N ×1 at 0.0000 0.5000 0.5000
Volume 266.6 Å³ per formula unit, formation energy -44 kcal/mol

---

### Na3FeC6O17
Space group P-1 (No. 2), 108 atoms in the conventional cell
Cell: a = 10.888 Å, b = 10.932 Å, c = 13.753 Å, α = 72.08 °, β = 72.71 °, γ = 70.67 °
Na ×2 at 0.3347 0.6670 0.7475
Na ×2 at 0.0460 0.9551 0.7481
Na ×2 at 0.8338 0.8429 0.0472
Na ×2 at 0.1470 0.1732 0.4533
Na ×2 at 0.3214 0.4773 0.9874
Na ×2 at 0.5311 0.6751 0.5106
Fe ×2 at 0.1170 0.4990 0.2336
Fe ×2 at 0.5011 0.8852 0.2646
C ×2 at 0.0604 0.3528 0.1241
C ×2 at 0.6564 0.9349 0.3716
C ×2 at 0.9627 0.3417 0.2324
C ×2 at 0.6608 0.0376 0.2649
C ×2 at 0.3987 0.4431 0.1858
C ×2 at 0.5514 0.6038 0.3135
C ×2 at 0.3618 0.3477 0.2932
C ×2 at 0.6473 0.6402 0.2066
C ×2 at 0.9785 0.7688 0.2121
C ×2 at 0.2311 0.0228 0.2899
*/
(end of the data)
Burkhart Rost (EMBL, Germany)
Invited speaker abstracts are available at the conference www site
(URL: http://www.his.se/ida/~bcec).
The conference will be held in Skövde, in the south of Sweden, 1 hour
by train from Gothenburg and 2 hours by train from Stockholm, both
with international airports. The conference venue is located in the
city centre (city theatre), close to conference accomodations and
train station.
Registration forms are available at the URL:
http://www.his.se/ida/~bcec/ or by contacting the organisers.
- Registration before the 31st of August: 2050 SEK
- On site registration: 2500 SEK
Registration fees include lunch, refreshments, and a copy of the
conference proceedings.
Dan Lundh (University of Skovde, Sweden)
Ajit Narayanan (University of Exeter, United Kingdom)
Bjorn Olsson (University of Skovde, Sweden)
Christian Balkenius (Lund, Sweden)
Bonnie Berger (MIT, USA)
Ron Chrisley (Sussex, UK)
Melissa Cline (UCSC, USA)
Paul Darwen (Brandeis, USA)
Hugo de Garis (ATR Labs, Japan)
Rolf Eckmiller (Bonn, Germany)
Michael Hasselmo (Harvard, USA)
Hiroaki Kitano (Sony CSL, Japan)
Rolf Kötter (Düsseldorf, Germany)
Anders Lansner (KTH, Sweden)
Dan Lundh (Skövde, Sweden)
Zbigniew Michalewicz (UNC, USA)
Ajit Narayanan (Exeter, UK) (Chair)
Mats Nordahl (Chalmers, Sweden)
Björn Olsson (Skövde, Sweden)
Paavo Pylkkänen (Skövde, Sweden)
Tom Ray (ATR Labs, Japan)
Diana Rooss (Würzburg, Germany)
Peter Schuster (IMB, Jena, Germany)
Moshe Sipper, (EPFL, Switzerland)
Jerry Solomon (Beckman Inst., USA)
drian Thompson (Sussex, UK)
BCEC97, Dept. of Computer Science, Fax: +46-500-464725
University of Skovde, Box 408, Email: bcec at ida.his.se
541 28 Skovde, Sweden URL: http://www.his.se/ida/~bcec/